- I just do not understand this. Why do you need this?
- I need a strong bank, to which I can entrust my business.
Pasted in at this point: calculated results
**Bond lengths and angles, calculated (gas phase, atoms numbered as in the SMILES, hydrogens last)**

C1CCC[C@H]2[C@@H](CC1)C[C@H]1CCCC[C@H]12

bond: length (Å)
C1-C2: 1.530
C2-C3: 1.523
C3-C4: 1.537
C4-C5: 1.519
C5-C6: 1.563
C6-C7: 1.537
C7-C8: 1.540
C6-C9: 1.550
C9-C10: 1.531
C10-C11: 1.526
C11-C12: 1.526
C12-C13: 1.524
C13-C14: 1.525
C14-C15: 1.529
C8-C1: 1.535
C15-C10: 1.534
C15-C5: 1.533

angle: value (degrees)
C2-C1-C8: 115.8
C1-C2-C3: 114.1
C2-C3-C4: 114.3
C3-C4-C5: 111.3
C4-C5-C6: 116.2
C4-C5-C15: 116.1
C6-C5-C15: 105.6
C5-C6-C7: 119.0
C5-C6-C9: 104.0
C7-C6-C9: 109.6
C6-C7-C8: 119.7
C7-C8-C1: 116.7
C6-C9-C10: 106.6
C9-C10-C11: 115.5

Cc1cccc(C(=O)O[C@H]2CCCC[C@H]2S(C)(=O)=O)c1

bond: length (Å)
C1-C2: 1.503
C2:C3: 1.396
C3:C4: 1.390
C4:C5: 1.388
C5:C6: 1.392
C6-C7: 1.487
C7=O8: 1.205
C7-O9: 1.349
O9-C10: 1.444
C10-C11: 1.523
C11-C12: 1.526
C12-C13: 1.525
C13-C14: 1.528
C14-C15: 1.525
C15-S16: 1.792
S16-C17: 1.767
S16=O18: 1.436
S16=O19: 1.435
C6:C20: 1.395
C20:C2: 1.392
C15-C10: 1.520

angle: value (degrees)
C1-C2-C3: 120.7
C1-C2-C20: 120.9
C3-C2-C20: 118.4
C2-C3-C4: 121.1
C3-C4-C5: 120.1
C4-C5-C6: 119.4
C5-C6-C7: 117.7
C5-C6-C20: 120.2
C7-C6-C20: 122.1
C6-C7-O8: 124.5
C6-C7-O9: 112.0
O8-C7-O9: 123.5
C7-O9-C10: 115.8
O9-C10-C11: 110.1

CS(=O)(=O)[C@]12NCCC[C@H]1C[C@H](C(=O)N[C@H]1CCN1)N2

bond: length (Å)
C1-S2: 1.770
S2=O3: 1.439
S2=O4: 1.441
S2-C5: 1.840
C5-N6: 1.442
N6-C7: 1.472
C7-C8: 1.516
C8-C9: 1.525
C9-C10: 1.525
C10-C11: 1.530
C11-C12: 1.531
C12-C13: 1.531
C13=O14: 1.219
C13-N15: 1.354
N15-C16: 1.427
C16-C17: 1.536
C17-C18: 1.539
C18-N19: 1.485
C12-N20: 1.480
C10-C5: 1.531
N19-C16: 1.481
N20-C5: 1.454

angle: value (degrees)
C1-S2-O3: 107.6
C1-S2-O4: 107.5
C1-S2-C5: 108.2
O3-S2-O4: 119.2
O3-S2-C5: 108.6
O4-S2-C5: 105.3
S2-C5-N6: 107.9
S2-C5-C10: 113.6
S2-C5-N20: 107.0
N6-C5-C10: 111.9
N6-C5-N20: 112.0
C10-C5-N20: 104.4
C5-N6-C7: 116.3
N6-C7-C8: 109.2

CS(=O)(=O)[C@]12NCCC[C@H]1C[C@H](C(=O)N[C@@H]1CCN1)N2

bond: length (Å)
C1-S2: 1.766
S2=O3: 1.445
S2=O4: 1.436
S2-C5: 1.829
C5-N6: 1.453
N6-C7: 1.465
C7-C8: 1.521
C8-C9: 1.524
C9-C10: 1.526
C10-C11: 1.530
C11-C12: 1.530
C12-C13: 1.530
C13=O14: 1.222
C13-N15: 1.350
N15-C16: 1.432
C16-C17: 1.537
C17-C18: 1.539
C18-N19: 1.484
C12-N20: 1.466
C10-C5: 1.545
N19-C16: 1.478
N20-C5: 1.449

angle: value (degrees)
C1-S2-O3: 107.6
C1-S2-O4: 108.4
C1-S2-C5: 104.6
O3-S2-O4: 118.7
O3-S2-C5: 108.4
O4-S2-C5: 108.3
S2-C5-N6: 105.9
S2-C5-C10: 109.1
S2-C5-N20: 110.9
N6-C5-C10: 116.4
N6-C5-N20: 109.2
C10-C5-N20: 105.3
C5-N6-C7: 117.4
N6-C7-C8: 113.2

CS(=O)(=O)[C@]12NCCC[C@H]1C[C@@H](C(=O)N[C@H]1CCN1)N2

bond: length (Å)
C1-S2: 1.767
S2=O3: 1.437
S2=O4: 1.442
S2-C5: 1.836
C5-N6: 1.439
N6-C7: 1.461
C7-C8: 1.516
C8-C9: 1.520
C9-C10: 1.532
C10-C11: 1.530
C11-C12: 1.545
C12-C13: 1.527
C13=O14: 1.220
C13-N15: 1.352
N15-C16: 1.428
C16-C17: 1.541
C17-C18: 1.539
C18-N19: 1.483
C12-N20: 1.470
C10-C5: 1.533
N19-C16: 1.473
N20-C5: 1.452

angle: value (degrees)
C1-S2-O3: 108.3
C1-S2-O4: 108.1
C1-S2-C5: 107.1
O3-S2-O4: 118.9
O3-S2-C5: 109.4
O4-S2-C5: 104.5
S2-C5-N6: 103.3
S2-C5-C10: 112.7
S2-C5-N20: 106.6
N6-C5-C10: 114.5
N6-C5-N20: 116.3
C10-C5-N20: 103.5
C5-N6-C7: 114.8
N6-C7-C8: 109.0

CS(=O)(=O)[C@]12NCCC[C@@H]1C[C@H](C(=O)N[C@H]1CCN1)N2

bond: length (Å)
C1-S2: 1.772
S2=O3: 1.439
S2=O4: 1.439
S2-C5: 1.867
C5-N6: 1.430
N6-C7: 1.480
C7-C8: 1.528
C8-C9: 1.534
C9-C10: 1.515
C10-C11: 1.520
C11-C12: 1.549
C12-C13: 1.525
C13=O14: 1.216
C13-N15: 1.360
N15-C16: 1.431
C16-C17: 1.537
C17-C18: 1.540
- It's amazing! Philip waved his hands in surprise.
- And what is the point of twisting, in order to explain the earthly goals with higher powers?
- Yeah, you totally embarrassed me. Before our conversation, my path was clear and straight. Now I am completely at a loss.
- And why get lost? It is necessary, after realizing the details of the emerging situation, to act in such a way that it is no longer a shame. Although these are all small things that do not yet play a serious role. Let's talk about the matter.
'''
## Conformers of CP(C)O[C@@]1(B(O)O)CCC[C@@H]1N (calculated, gas phase, atoms numbered as in the SMILES, hydrogens last, ±0.1 kcal/mol)

conformer: shape | energy above the lowest (kcal/mol)
- 1: C1-P2-O4-C5 -153°; P2-O4-C5-B6 -77°; O4-C5-B6-O7 85°; C5-B6-O7-H20 -177°; C5-B6-O8-H21 -1°; hydrogen bond O8-H···N13 1.84 Å | 0.00
- 2: C1-P2-O4-C5 -143°; P2-O4-C5-B6 -64°; O4-C5-B6-O7 74°; C5-B6-O7-H20 -3°; C5-B6-O8-H21 5°; hydrogen bond O8-H···N13 1.86 Å | 0.86
- 3: C1-P2-O4-C5 111°; P2-O4-C5-B6 62°; O4-C5-B6-O7 136°; C5-B6-O7-H20 178°; C5-B6-O8-H21 3° | 2.96
- 4: C1-P2-O4-C5 130°; P2-O4-C5-B6 -48°; O4-C5-B6-O7 -46°; C5-B6-O7-H20 -179°; C5-B6-O8-H21 -1° | 4.64
'''
Chapter 6
Then they spent about two hours discussing plans for Eric's future campaign and ways of interacting. The Grand Master offered a way to obtain a formal right to the land that our hero wanted to take to himself. The Baron will be represented at court to the emperor, and his merits against the enemies of Byzantium will be painted with the most vivid colors. In short, they will arrange a small variety show. After that, Alex will be forced to repay such a faithful servant, but since he does not have land for a present or some solid post, he can offer only something formal. For example, a title without a land, of course, it will be prompted in advance by our wise autocrat. And this is exactly what Eric wants. After that, he will swear allegiance to the emperor. Of course, no one from him will not demand anything, since the title is formal. But the right to land will be, it will only be left for her. In general, a curious adventure. From Constantinople, the Grand Master was going to go to the Principality of Antioch in order to take a lively part in what was developing there. Therefore, much of the time in the conversation was devoted exclusively to applied issues. In particular, the issue of Raymund, which remained a serious guarantor of instability, was especially carefully studied. It was necessary to solve two issues: the power in Antioch and the loyalty of the Cilician kingdom. Eric proposed a very simple scheme. The prince, together with the commander, should act as initiators for the release of Rupen. Officially, they must pay 200 gold marks to the Treasury of the Moslem emir. Of course, only 30 marks will be paid, in order for the emir to endow his people, so as not to cause suspicion. After, not far from Edessa, an escort with the grandson of Levon II should be attacked by a group of iconic Turks, naturally hired through a figurehead, which quite by chance, will be missed by several people. Raimund, of course, will be killed in this skirmish. The escort is recruited honestly, from suicide bombers, that is, people who have already baked, but there is no formal reason to execute or expel them. This intrigue should embitter Levon on the Seljuks of Iconium, and also bring them closer to the principality and the Templars proper, as people who selflessly tried to save his grandson. The Grand Master fully supported the idea, since he was most concerned about the situation in the principality. Finally, Eric discussed the possibility of prompt deployment of the bank's branch in the conquered land, said goodbye and left for his compound, where he intended to meet with Demeter and inspect the replenishment. With his priestess, he solved all the issues very quickly, and so in the evening she left for Athens to the ship. The only thing that amused her is a slight shaking, when communicating with him. This woman firmly believed that he was the god Ares, the last doubts were dispelled when all of Europe flew all about his tremendous victory under Edessa. Although the better, there is less chance that she will betray him. Worse case was with the replenishment. Hand on heart, these people could be called a maximum of garbage, albeit armed. Therefore, the younger brother of Demeter departed with her, for he did not live up to his hope. In general, after selecting after ten minutes of inspection of fifty people, the rest he handed in five denarii and ordered to go to all four sides. Pre-surrendering armor, weapons and coats of arms. He really wanted to drive everyone out, but changed his mind, because these, although they were completely unprepared, but had the potential, and therefore transferred the miserable man to the tender care of Rudolph. Toward evening, cooled down, he spoke with Theodore, entrusting him with a new task, which was to contact the Genoese from Sugdeya, and redeem the captive Slavic soldiers from slavery at the age of 20 to 25 years. Of course, not all in a row, but physically healthy, not broken and ready to fight with those who enslaved them. It was necessary to have about fifty to sixty people. The goods are not running, but sometimes it happens. After buying the guys wash, feed and deliver here. He has two months to complete the assignment.
So. What did he have at the moment from human resources? One hundred well-armed soldiers and ten neophytes. Not much. True, he had another hundred and fifty servants, among whom more than half were artisans. But letting servants into battle is stupid, although it is often practiced. In the war that he wants to start, he obviously lacks resources, quantitatively. And this needs to be somehow compensated, first of all by improving the quality of general training and equipment. Therefore, within a week he, with the forces of his servants, unfolded a very decent sports ground, on which he drove all his soldiers. The guys were at least experienced, but they did not follow very much themselves, and therefore they needed to be brought into tonus. And in general - the training has not prevented anyone. In addition to a complex of general developing and strengthening exercises on the bar and bars, the guys ran, and decently - every day for five miles, and once in five days - fifteen miles. This 15-mile race took place in the equipment, that is, in armor, with weapons and some supply of provisions. An important gap in the preparation of his detachment was that they were able to fight normally only in equestrian order. Therefore, with them the drill was begun - the development of the column and square. This in our time, drill training has a practical purpose, close to zero, for its real useful use is limited to parades. During the same contact battle from the ability of fighters to keep the construction depended on their lives. So, in addition to the development of personal physical qualities, his fighters developed in terms of traditional drill. In truth, it is not quite traditional, because our hero seriously diversified it by the fact that when working off the column he divided people into two equal parts, built them against each other and set the task to push opponents off the site. Thus, he developed the pressure of the column as the main attacking infantry formation. It must crush the enemy's constructions, break them, like a hammer blow breaks the shell. The training was so intense that the guys just fell from their feet after the lights out, and therefore slept soundly, happy sleep. He began to prepare his army, and therefore needed a charter. In his army there were already officers who ruled the spontaneous groups. This is wrong, because if the number of troops increases even more, it will be very difficult to deal with management. For his troops, he installed a uniform in the form of a cotta that was long in the middle of the thigh and without sleeves, standard colors. The composition of the cottages was simple - in front and behind it was cut into four sections with a vertical and horizontal line exactly in the center. In front of the painting of the squares was the following - white, red, white, red, in order from top to bottom and from left to right, from the back - inverted. Red was chosen a bright scarlet shade. At the intersection of these four sections, the Baron's coat of arms, both from the front and from behind, was sewn. In the left upper section of the chest, on a white field, an improvised badge in the form of a white diamond with a black border was sewn. The rhombus was divided by a horizontal line in half. Above it was a Latin number denoting the number of the company, from the bottom - a Latin letter denoting the rank. In the statute, he envisaged the following system of organization and ranks for the army. The basis of the organization was miles, that is, a warrior. His badge on the chase is the letter "m". From three to six such comrades were united in a group headed by a millet with the designation "p". The four groups were united in a platoon headed by a sergeant, marked with the rank "s". Three to six platoons were united in a company, she was commanded by a lieutenant, on the patch of which the letter "l" flaunted. From three to six mouths was reduced to a battalion under the captain's cap, bearing the letter "k". There were no plans for larger units in his army, but it was easy to deploy further. The scheme was equivalent to any kind of troops, be it infantry or cavalry. From his people, he formed a company, the head of which was Rudolph. The next step in streamlining his military improvisation was the regulation of the patrol and guard service. As in the campaign, and on vacation, his army must have round-the-clock security in order to reduce the chance of occurrence of excesses to a minimum. In addition to replenishing the letters of the charter, a schedule was drawn up, according to which the platoons of his company were on duty. At the gate of the courtyard was installed a booth with a permanent post, there was also placed a room for a resting part of the guard. On the territory of his possessions were laid routes and established the regularity of their passage. Therefore, every new day, with dawn, a new platoon was on duty, which provided protection of the perimeter from strangers. The rest of the units were completely focused on training.